Conformers, computed (gas phase, atoms numbered as in the SMILES, hydrogens last, ±0.1 kcal/mol)

CC(=O)C/C=C\C(=O)C[C@@H]1CO1

conformer: shape | relative energy (kcal/mol)
- 1: C1-C2-C4-C5 -157°; C2-C4-C5-C6 66°; C5-C6-C7-O8 2°; C6-C7-C9-C10 -179°; C7-C9-C10-C11 -95° | 0.00
- 2: C1-C2-C4-C5 -158°; C2-C4-C5-C6 64°; C5-C6-C7-O8 6°; C6-C7-C9-C10 177°; C7-C9-C10-C11 -93° | 0.01
- 3: C1-C2-C4-C5 158°; C2-C4-C5-C6 -67°; C5-C6-C7-O8 -1°; C6-C7-C9-C10 -58°; C7-C9-C10-C11 153° | 0.06
- 4: C1-C2-C4-C5 177°; C2-C4-C5-C6 -168°; C5-C6-C7-O8 -11°; C6-C7-C9-C10 94°; C7-C9-C10-C11 33° | 0.53

CC(=O)C/C=C/C(=O)CN

- 1: C1-C2-C4-C5 -172°; C2-C4-C5-C6 128°; C5-C6-C7-O8 180°; C6-C7-C9-N10 178°; C7-C9-N10-H20 52° | 0.00
- 2: C1-C2-C4-C5 109°; C2-C4-C5-C6 -121°; C5-C6-C7-O8 -179°; C6-C7-C9-N10 179°; C7-C9-N10-H20 57° | 0.61
- 3: C1-C2-C4-C5 48°; C2-C4-C5-C6 115°; C5-C6-C7-O8 2°; C6-C7-C9-N10 -178°; C7-C9-N10-H20 -55° | 0.67
- 4: C1-C2-C4-C5 -172°; C2-C4-C5-C6 129°; C5-C6-C7-O8 179°; C6-C7-C9-N10 -170°; C7-C9-N10-H20 -140°; hydrogen bond N10-H···O8 2.15 Å | 0.74
- 5: C1-C2-C4-C5 78°; C2-C4-C5-C6 -116°; C5-C6-C7-O8 0°; C6-C7-C9-N10 179°; C7-C9-N10-H20 57° | 0.90

CC(=O)C/C=C\C(=O)CN

- 1: C1-C2-C4-C5 -179°; C2-C4-C5-C6 -179°; C5-C6-C7-O8 1°; C6-C7-C9-N10 179°; C7-C9-N10-H20 -60° | 0.00
- 2: C1-C2-C4-C5 -158°; C2-C4-C5-C6 67°; C5-C6-C7-O8 1°; C6-C7-C9-N10 179°; C7-C9-N10-H20 -59° | 0.20
- 3: C1-C2-C4-C5 -84°; C2-C4-C5-C6 103°; C5-C6-C7-O8 -13°; C6-C7-C9-N10 -179°; C7-C9-N10-H20 62° | 0.68

CC(=O)C/C=C\C(=O)C[S@@](C)=O

- 1: C1-C2-C4-C5 161°; C2-C4-C5-C6 -64°; C5-C6-C7-O8 -4°; C6-C7-C9-S10 -64°; C7-C9-S10-C11 -44° | 0.00
- 2: C1-C2-C4-C5 -160°; C2-C4-C5-C6 61°; C5-C6-C7-O8 9°; C6-C7-C9-S10 64°; C7-C9-S10-C11 60° | 0.71
- 3: C1-C2-C4-C5 -161°; C2-C4-C5-C6 59°; C5-C6-C7-O8 17°; C6-C7-C9-S10 -77°; C7-C9-S10-C11 -55° | 1.48
- 4: C1-C2-C4-C5 83°; C2-C4-C5-C6 -107°; C5-C6-C7-O8 23°; C6-C7-C9-S10 -79°; C7-C9-S10-C11 -57° | 1.67

How many lines further up contain "C6-C7-C9-C10"?

4

Hi, I’m Adil Wali. I became a Microsoft certified professional at age 14 and started my first web development company. That led to a career as a serial entrepreneur, advisor, and startup investor. I got my first “real job” at 33, and I’m now a FinTech executive with a passion for the markets.

One of our investors asked me an interesting question recently:
If you had to do it over again, how would you describe the background that you would have loved to have coming in as the technical co-founder of Modcloth? What technical skills as well as soft skills do you think would be helpful to have in the initial stages and as you scale as you have done?
This got me to thinking. If I was looking for a technical co-founder today, what would I look for? I think it’s a timely question considering the startup environment right now, and it’s possible (maybe even likely) that some of you are asking yourselves this question right now. So hopefully you can benefit from some of the experience I’ve gained over the years.
Without further ado, my co-founder wish list:
- Someone who’s failed at least one (preferably 2-4) significant software projects in the past. Nothing teaches you about the reality of software development more than failed or canceled projects. In fact, working on a failed project is probably more important than traditional ‘agile’ methodology experience. Why? Because nothing teaches how to ‘unbundle risk’ better than having had the rug pulled out from under you in the past.
- Someone who’s had to answer to real people and has had to compromise on product vision. Client services experience could be a plus here. A lot of technical people are uncompromising in the wrong ways. They think they are experts on the product and fall far too in love with their own ideas. (Sadly, a lot of stupid companies get started this way…)
- Someone who’s had to play all roles. (Think ‘independent freelancer’ who has to do a little bit of everything, again in the name of client service.) Someone who has had to actually fix bugs in IE6, make rough prototypes, slice PSDs, and configure the database server will have an appreciation for all the moving parts of a good engineering team.
- Someone experienced with scale. From a purely technical standpoint, having built or maintained a system that has scaled significantly will go a long way. (It doesn’t have to be scaling on an insane degree, a la Facebook, Groupon, etc.)
- Someone who’s not overly academic. Designing an application the way the ‘textbook tells you to’ often doesn’t scale. But hey, at least your code will look good when the site goes down : )
- Someone who knows how to ‘go fast’. This is paramount because the burning needs of a rapidly scaling business wait for no one.
- Someone whose #1 core competency is learning. Technology stacks come and go. You want someone who learns at an insane speed. (I used to mini-test engineers in a language they didn’t know, on purpose. It worked wonders.)
- Someone who understands fairness. As the team scales, you need someone who is level-headed and willing to take all perspectives into account without playing favorites. I bring this one up not only because it’s critical to keeping a team engaged, but because I see it rarely.
- Someone who can keep their calm at all times. People who fly off the handle suck. No one wants to work for a ticking time-bomb. Furthermore, bad stuff *will* happen. Sites go down, get hacked, etc. Being able to keep your cool makes all the difference in terms of getting stuff fixed and not losing half your team to ‘asshole attrition.’
- Someone who knows how to ask questions. A key soft-skill is knowing how to ask questions as opposed to giving answers. I see the opposite *ALL THE TIME* with good engineers. They don’t know how to shut up, and they take up too much airtime. Top talent doesn’t want to be told; they want to be asked. The secret to getting the best out of a good engineering team is learning how to STFU.
- Someone who knows how to write code. Beware of the people who “don’t write code, but know how to architect.” If you’re not writing code, you’re not architecting. Period. Anyone can draw a relational-model diagram. I’m not saying the person needs to be a hard-core coder…but if they are afraid of touching the keyboard, you have a problem on your hands. The reality is that you won’t know how good it is until the rubber meets the road.
Grounded in the real world
Doing things the right way technically (I’ve always liked using the term ‘better practices’, not ‘best practices’) takes a lot of time and effort. When you’re young and a founder you want to do everything the right away and have working code in the morning. You want people who understand how to make those investments/tradeoffs the right way – they understand there is such a thing as overegineering and going too fast. Someone who knows from feeling the pain – who’s done it both right and wrong and has a good alignment between the two.
In the real world, the pendulum swings. One time you might overengineer and then know you need to cut back next time and vice versa. In addition to the characteristics in my wish list, for a co-founder I’d want someone with a balanced background in reality who can settle into a healthy middle ground.